Given.
~~~
# MFeAl in Amm2 (No. 38): M = Sm, Tb, Ho and Er (computed, machine-learned potential, ±0.05 eV/atom)

| compound | a (Å) | b (Å) | c (Å) | formation energy from the elements (eV/atom) |
| --- | --- | --- | --- | --- |
| SmFeAl | 8.812 | 5.446 | 9.303 | -0.269 |
| TbFeAl | 8.746 | 5.398 | 9.219 | -0.299 |
| HoFeAl | 8.688 | 5.364 | 9.164 | -0.327 |
| ErFeAl | 8.665 | 5.348 | 9.138 | -0.335 |

# Relaxed crystal structures (±1.5 kcal/mol per atom)

UFe4Al7Ga
Space group Imm2 (No. 44), 26 atoms in the conventional cell
Cell: a = 5.156 Å, b = 8.686 Å, c = 8.687 Å
U ×2 at 0.0000 0.0000 0.0000; neighbours 8 Fe at 3.01–3.26 Å, 1 Ga at 3.07 Å, 11 Al at 3.07–3.34 Å
Al ×8 at 0.7494 0.7491 0.2511; neighbours 4 Fe at 2.53–2.60 Å, 5 Al at 2.57–2.69 Å, 1 Ga at 2.68 Å, 2 U at 3.32–3.34 Å
Al ×4 at 0.5000 0.1462 0.5012; neighbours 5 Al at 2.54–2.68 Å, 4 Fe at 2.66–3.00 Å, 1 U at 3.07 Å
Al ×2 at 0.0000 0.0000 0.6408; neighbours 1 Ga at 2.50 Å, 4 Al at 2.69 Å, 4 Fe at 2.81–3.05 Å, 1 U at 3.12 Å
Ga ×2 at 0.0000 0.0000 0.3534; neighbours 5 Al at 2.50–2.68 Å, 4 Fe at 2.81–3.08 Å, 1 U at 3.07 Å
Fe ×4 at 0.0000 0.6781 0.5014; neighbours 3 Fe at 2.49–3.09 Å, 7 Al at 2.60–3.05 Å, 2 U at 3.01 Å, 1 Ga at 3.08 Å
Fe ×2 at 0.5000 0.0000 0.2261; neighbours 2 Fe at 2.49 Å, 6 Al at 2.54–2.71 Å, 2 Ga at 2.81 Å, 2 U at 3.24 Å
Fe ×2 at 0.5000 0.0000 0.7701; neighbours 8 Al at 2.53–2.81 Å, 2 Fe at 2.54 Å, 2 U at 3.26 Å
Volume 194.5 Å³ per formula unit, formation energy -55 kcal/mol

GdFe4Al8
Space group I4/mmm (No. 139), 26 atoms in the conventional cell
Cell: a = 8.722 Å, c = 5.022 Å
Gd ×2 at 0.0000 0.0000 0.0000; neighbours 12 Al at 2.98–3.17 Å, 8 Fe at 3.33 Å
Al ×8 at 0.0000 0.3415 0.0000; neighbours 4 Fe at 2.64 Å, 5 Al at 2.72–2.79 Å, 1 Gd at 2.98 Å
Al ×8 at 0.0000 0.7778 0.5000; neighbours 4 Fe at 2.53 Å, 6 Al at 2.72–2.79 Å, 2 Gd at 3.17 Å
Fe ×8 at 0.7500 0.7500 0.2500; neighbours 2 Fe at 2.51 Å, 8 Al at 2.53–2.64 Å, 2 Gd at 3.33 Å
Volume 191.0 Å³ per formula unit, formation energy -116 kcal/mol
Same arrangement of atoms: PrCu4Al8, CaCu4Al8, ErFe4Al8, TbMn4Al8

GdFe6Al6
Space group Immm (No. 71), 26 atoms in the conventional cell
Cell: a = 4.995 Å, b = 8.563 Å, c = 8.653 Å
Gd ×2 at 0.5000 0.5000 0.5000; neighbours 8 Al at 2.89–3.01 Å, 12 Fe at 3.23–3.29 Å
Al ×4 at 0.0000 0.0000 0.6531; neighbours 6 Fe at 2.59–2.62 Å, 3 Al at 2.65–2.82 Å, 1 Gd at 3.00 Å
Al ×4 at 0.5000 0.1619 0.5000; neighbours 6 Fe at 2.61–2.63 Å, 3 Al at 2.77–2.99 Å, 1 Gd at 2.89 Å
Al ×4 at 0.5000 0.0000 0.1943; neighbours 6 Fe at 2.52–2.65 Å, 4 Al at 2.82–2.99 Å, 2 Gd at 3.01 Å
Fe ×8 at 0.2500 0.2500 0.7500; neighbours 4 Fe at 2.50 Å, 6 Al at 2.52–2.62 Å, 2 Gd at 3.29 Å
Fe ×4 at 0.0000 0.7399 0.5000; neighbours 4 Fe at 2.50 Å, 6 Al at 2.59–2.65 Å, 2 Gd at 3.23 Å
Volume 185.0 Å³ per formula unit, formation energy -99 kcal/mol

Fe2AlGe
Space group P4/mmm (No. 123), 4 atoms in the conventional cell
Cell: a = 4.028 Å, c = 2.885 Å
Al ×1 at 0.5000 0.5000 0.5000; neighbours 8 Fe at 2.48 Å, 4 Ge at 2.85 Å, 2 Al at 2.88 Å
Fe ×2 at 0.5000 0.0000 0.0000; neighbours 4 Al at 2.48 Å, 4 Ge at 2.48 Å, 6 Fe at 2.85–2.88 Å
Ge ×1 at 0.0000 0.0000 0.5000; neighbours 8 Fe at 2.48 Å, 4 Al at 2.85 Å
Volume 46.8 Å³ per formula unit, formation energy -13 kcal/mol
Same arrangement of atoms: Zr2TcCu, Sc2CuTl, Hf2MoZn, MgSc2Ag

NaAl5FeH10P4O24
Space group C2/c (No. 15), 180 atoms in the conventional cell
Cell: a = 24.993 Å, b = 5.033 Å, c = 13.372 Å, β = 110.83 °
Na ×4 at 0.0000 0.1501 0.2500; neighbours 8 O at 2.32–2.65 Å
~~~

Exercise.
How many lines further up contain "per"?

Solution.
5